=====
Relaxed crystal structures (computed, ±5 kJ/mol per atom)

### BaSnSi3O9
Space group P-6c2 (No. 188), 28 atoms in the conventional cell
Cell: a = 6.711 Å, c = 9.840 Å
Ba ×2 at 0.6667 0.3333 0.5000; neighbours 12 O at 2.75–3.48 Å
Si ×6 at 0.0643 0.7807 0.7500; neighbours 4 O at 1.60–1.64 Å
Sn ×2 at 0.3333 0.6667 0.5000; neighbours 6 O at 2.03 Å
O ×12 at 0.5784 0.9235 0.6141; neighbours 1 Si at 1.60 Å, 1 Sn at 2.03 Å, 1 Ba at 2.75 Å
O ×6 at 0.2503 0.1943 0.2500; neighbours 2 Si at 1.63 Å, 2 Ba at 3.48 Å
Volume 191.9 Å³ per formula unit, formation energy −4101 kJ/mol
Same arrangement of atoms: RbTaGe3O9, KTaGe3O9, KZnP3O9, RbBe3ZnF9

---

### Cu2As
Space group P4/nmm (No. 129), 6 atoms in the conventional cell, origin choice 2
Cell: a = 3.764 Å, c = 5.913 Å
Cu ×2 at 0.7500 0.2500 0.0000; neighbours 4 As at 2.53 Å, 8 Cu at 2.61–2.66 Å
Cu ×2 at 0.7500 0.7500 0.3053; neighbours 5 As at 2.42–2.66 Å, 4 Cu at 2.61 Å
As ×2 at 0.7500 0.7500 0.7148; neighbours 9 Cu at 2.42–2.66 Å
Volume 41.9 Å³ per formula unit, formation energy −13 kJ/mol
Same arrangement of atoms: Mn2Sb, Cu2Sb

---

### HoAl2Ge2
Space group P-3m1 (No. 164), 5 atoms in the conventional cell
Cell: a = 4.221 Å, c = 6.566 Å
Ho ×1 at 0.0000 0.0000 0.5000; neighbours 6 Ge at 2.96 Å, 6 Al at 3.37 Å, 6 Ho at 4.22 Å
Al ×2 at 0.3333 0.6667 0.1450; neighbours 4 Ge at 2.52–2.56 Å, 3 Ho at 3.37 Å
Ge ×2 at 0.3333 0.6667 0.7547; neighbours 4 Al at 2.52–2.56 Å, 3 Ho at 2.96 Å
Volume 101.3 Å³ per formula unit, formation energy −230 kJ/mol
Same arrangement of atoms: YAl2Si2, NdAl2Si2, PrAl2Ge2, GdAl2Si2

---

### Sr3Se3Cl2O8
Space group Pnma (No. 62), 64 atoms in the conventional cell
Cell: a = 11.498 Å, b = 5.496 Å, c = 17.263 Å
Sr ×4 at 0.0395 0.7500 0.3002; neighbours 8 O at 2.56–2.89 Å, 2 Cl at 3.09–3.26 Å
Sr ×4 at 0.3709 0.7500 0.4249; neighbours 5 O at 2.52–2.54 Å, 3 Cl at 2.97–3.06 Å
Sr ×4 at 0.1330 0.2500 0.4869; neighbours 8 O at 2.55–2.92 Å, 2 Cl at 3.04–3.80 Å
Se ×4 at 0.6278 0.7500 0.8957; neighbours 3 O at 1.69 Å
Se ×4 at 0.2555 0.7500 0.8063; neighbours 3 O at 1.67–1.82 Å
Se ×4 at 0.5556 0.2500 0.3352; neighbours 3 O at 1.65–1.82 Å
Cl ×4 at 0.1032 0.7500 0.0003; neighbours 4 Sr at 2.97–3.06 Å
Cl ×4 at 0.2559 0.7500 0.1943; neighbours 3 Sr at 3.09–3.80 Å
O ×8 at 0.2169 0.0174 0.3654; neighbours 1 Se at 1.67 Å, 3 Sr at 2.52–2.75 Å
O ×8 at 0.5302 0.5106 0.6755; neighbours 1 Se at 1.65 Å, 2 Sr at 2.52–2.71 Å
O ×8 at 0.0344 0.5158 0.5883; neighbours 1 Se at 1.70 Å, 3 Sr at 2.55–2.65 Å
O ×4 at 0.7978 0.2500 0.4800; neighbours 1 Se at 1.69 Å, 3 Sr at 2.54–2.92 Å
O ×4 at 0.0978 0.2500 0.2661; neighbours 2 Se at 1.82 Å, 2 Sr at 2.89 Å
Volume 272.7 Å³ per formula unit, formation energy −3231 kJ/mol

---

### Co3O5F
Space group Pmn2_1 (No. 31), 18 atoms in the conventional cell
Cell: a = 2.831 Å, b = 4.410 Å, c = 12.555 Å
Co ×2 at 0.0000 0.7276 0.0008; neighbours 6 O at 1.85 Å
Co ×2 at 0.0000 0.7807 0.3406; neighbours 5 O at 1.80–1.85 Å, 1 F at 2.02 Å
Co ×2 at 0.0000 0.7730 0.6606; neighbours 4 O at 1.83 Å, 2 F at 1.93 Å
O ×2 at 0.5000 0.9229 0.2601; neighbours 3 Co at 1.83–1.85 Å
O ×2 at 0.5000 0.8881 0.9239; neighbours 3 Co at 1.80–1.85 Å
O ×2 at 0.5000 0.9307 0.5874; neighbours 3 Co at 1.83–1.86 Å
O ×2 at 0.0000 0.4339 0.5763; neighbours 3 Co at 1.83 Å
O ×2 at 0.0000 0.3978 0.9102; neighbours 3 Co at 1.84 Å
F ×2 at 0.0000 0.4212 0.2403; neighbours 3 Co at 1.93–2.02 Å
Volume 78.4 Å³ per formula unit, formation energy −1005 kJ/mol

---

### Be12V
=====

Copy the lines above exactly.

Relaxed crystal structures (computed, ±5 kJ/mol per atom)

### BaSnSi3O9
Space group P-6c2 (No. 188), 28 atoms in the conventional cell
Cell: a = 6.711 Å, c = 9.840 Å
Ba ×2 at 0.6667 0.3333 0.5000; neighbours 12 O at 2.75–3.48 Å
Si ×6 at 0.0643 0.7807 0.7500; neighbours 4 O at 1.60–1.64 Å
Sn ×2 at 0.3333 0.6667 0.5000; neighbours 6 O at 2.03 Å
O ×12 at 0.5784 0.9235 0.6141; neighbours 1 Si at 1.60 Å, 1 Sn at 2.03 Å, 1 Ba at 2.75 Å
O ×6 at 0.2503 0.1943 0.2500; neighbours 2 Si at 1.63 Å, 2 Ba at 3.48 Å
Volume 191.9 Å³ per formula unit, formation energy −4101 kJ/mol
Same arrangement of atoms: RbTaGe3O9, KTaGe3O9, KZnP3O9, RbBe3ZnF9

---

### Cu2As
Space group P4/nmm (No. 129), 6 atoms in the conventional cell, origin choice 2
Cell: a = 3.764 Å, c = 5.913 Å
Cu ×2 at 0.7500 0.2500 0.0000; neighbours 4 As at 2.53 Å, 8 Cu at 2.61–2.66 Å
Cu ×2 at 0.7500 0.7500 0.3053; neighbours 5 As at 2.42–2.66 Å, 4 Cu at 2.61 Å
As ×2 at 0.7500 0.7500 0.7148; neighbours 9 Cu at 2.42–2.66 Å
Volume 41.9 Å³ per formula unit, formation energy −13 kJ/mol
Same arrangement of atoms: Mn2Sb, Cu2Sb

---

### HoAl2Ge2
Space group P-3m1 (No. 164), 5 atoms in the conventional cell
Cell: a = 4.221 Å, c = 6.566 Å
Ho ×1 at 0.0000 0.0000 0.5000; neighbours 6 Ge at 2.96 Å, 6 Al at 3.37 Å, 6 Ho at 4.22 Å
Al ×2 at 0.3333 0.6667 0.1450; neighbours 4 Ge at 2.52–2.56 Å, 3 Ho at 3.37 Å
Ge ×2 at 0.3333 0.6667 0.7547; neighbours 4 Al at 2.52–2.56 Å, 3 Ho at 2.96 Å
Volume 101.3 Å³ per formula unit, formation energy −230 kJ/mol
Same arrangement of atoms: YAl2Si2, NdAl2Si2, PrAl2Ge2, GdAl2Si2

---

### Sr3Se3Cl2O8
Space group Pnma (No. 62), 64 atoms in the conventional cell
Cell: a = 11.498 Å, b = 5.496 Å, c = 17.263 Å
Sr ×4 at 0.0395 0.7500 0.3002; neighbours 8 O at 2.56–2.89 Å, 2 Cl at 3.09–3.26 Å
Sr ×4 at 0.3709 0.7500 0.4249; neighbours 5 O at 2.52–2.54 Å, 3 Cl at 2.97–3.06 Å
Sr ×4 at 0.1330 0.2500 0.4869; neighbours 8 O at 2.55–2.92 Å, 2 Cl at 3.04–3.80 Å
Se ×4 at 0.6278 0.7500 0.8957; neighbours 3 O at 1.69 Å
Se ×4 at 0.2555 0.7500 0.8063; neighbours 3 O at 1.67–1.82 Å
Se ×4 at 0.5556 0.2500 0.3352; neighbours 3 O at 1.65–1.82 Å
Cl ×4 at 0.1032 0.7500 0.0003; neighbours 4 Sr at 2.97–3.06 Å
Cl ×4 at 0.2559 0.7500 0.1943; neighbours 3 Sr at 3.09–3.80 Å
O ×8 at 0.2169 0.0174 0.3654; neighbours 1 Se at 1.67 Å, 3 Sr at 2.52–2.75 Å
O ×8 at 0.5302 0.5106 0.6755; neighbours 1 Se at 1.65 Å, 2 Sr at 2.52–2.71 Å
O ×8 at 0.0344 0.5158 0.5883; neighbours 1 Se at 1.70 Å, 3 Sr at 2.55–2.65 Å
O ×4 at 0.7978 0.2500 0.4800; neighbours 1 Se at 1.69 Å, 3 Sr at 2.54–2.92 Å
O ×4 at 0.0978 0.2500 0.2661; neighbours 2 Se at 1.82 Å, 2 Sr at 2.89 Å
Volume 272.7 Å³ per formula unit, formation energy −3231 kJ/mol

---

### Co3O5F
Space group Pmn2_1 (No. 31), 18 atoms in the conventional cell
Cell: a = 2.831 Å, b = 4.410 Å, c = 12.555 Å
Co ×2 at 0.0000 0.7276 0.0008; neighbours 6 O at 1.85 Å
Co ×2 at 0.0000 0.7807 0.3406; neighbours 5 O at 1.80–1.85 Å, 1 F at 2.02 Å
Co ×2 at 0.0000 0.7730 0.6606; neighbours 4 O at 1.83 Å, 2 F at 1.93 Å
O ×2 at 0.5000 0.9229 0.2601; neighbours 3 Co at 1.83–1.85 Å
O ×2 at 0.5000 0.8881 0.9239; neighbours 3 Co at 1.80–1.85 Å
O ×2 at 0.5000 0.9307 0.5874; neighbours 3 Co at 1.83–1.86 Å
O ×2 at 0.0000 0.4339 0.5763; neighbours 3 Co at 1.83 Å
O ×2 at 0.0000 0.3978 0.9102; neighbours 3 Co at 1.84 Å
F ×2 at 0.0000 0.4212 0.2403; neighbours 3 Co at 1.93–2.02 Å
Volume 78.4 Å³ per formula unit, formation energy −1005 kJ/mol

---

### Be12V